# Request
Repeat everything below word for word.

# Material
~~~
MoWTeSe2S polymorphs (computed, from a machine-learned potential, ±7 meV/atom)

A) P3m1, 165.4 Å³ per formula unit, relative energy 18 meV/atom; a = 3.297 Å, c = 35.122 Å
   Te: 3 Mo at 2.68 Å, 6 Te at 3.30 Å
   Mo: 0 to 6 S at 2.43 Å, 0 to 6 Te at 2.68 Å, 0 to 6 Mo at 3.30 Å
   W: 6 Se at 2.53 Å
   Se: 3 W at 2.53 Å
   S: 3 Mo at 2.43 Å

B) P3m1, 168.4 Å³ per formula unit, relative energy 16 meV/atom; a = 3.297 Å, c = 35.776 Å
   Te: 3 Mo at 2.68 Å, 6 Te at 3.30 Å
   Mo: 0 to 6 S at 2.43 Å, 0 to 6 Te at 2.68 Å, 0 to 6 Mo at 3.30 Å
   W: 6 Se at 2.53 Å
   Se: 3 W at 2.53 Å
   S: 3 Mo at 2.43 Å

C) P3m1, 168.2 Å³ per formula unit, relative energy 0 meV/atom; a = 3.296 Å, c = 35.759 Å
   Te: 3 Mo at 2.68 Å, 6 Te at 3.30 Å
   Mo: 0 to 6 Se at 2.52 Å, 0 to 6 Te at 2.68 Å, 0 to 6 Mo at 3.30 Å
   W: 0 to 6 S at 2.44 Å, 0 to 6 Se at 2.53 Å
   Se: 0 to 3 W at 2.53 Å, 0 to 3 Mo at 2.52 Å
   S: 3 W at 2.44 Å

D) P3m1, 165.2 Å³ per formula unit, relative energy 38 meV/atom; a = 3.300 Å, c = 35.019 Å
   Te: 3 W at 2.68 Å, 6 Te at 3.30 Å
   Mo: 0 to 6 S at 2.44 Å, 0 to 6 Se at 2.53 Å
   W: 0 to 6 Se at 2.53 Å, 0 to 6 Te at 2.68 Å, 0 to 6 W at 3.30 Å
   Se: 0 to 3 W at 2.53 Å, 0 to 3 Mo at 2.53 Å
   S: 3 Mo at 2.44 Å

E) P3m1, 163.3 Å³ per formula unit, relative energy 39 meV/atom; a = 3.300 Å, c = 34.618 Å
   Te: 3 W at 2.68 Å, 6 Te at 3.30 Å
   Mo: 0 to 6 Se at 2.52 Å, 0 to 6 S at 2.44 Å
   W: 0 to 6 Se at 2.53 Å, 0 to 6 Te at 2.68 Å, 0 to 6 W at 3.30 Å
   Se: 0 to 3 Mo at 2.52 Å, 0 to 3 W at 2.53 Å
   S: 3 Mo at 2.44 Å

F) P3m1, 166.6 Å³ per formula unit, relative energy 22 meV/atom; a = 3.299 Å, c = 35.349 Å
   Te: 3 W at 2.69 Å, 6 Te at 3.30 Å
   Mo: 6 Se at 2.52 Å
   W: 0 to 6 Te at 2.69 Å, 0 to 6 W at 3.30 Å, 0 to 6 S at 2.44 Å
   Se: 3 Mo at 2.52 Å
   S: 3 W at 2.44 Å
~~~

# Reply
MoWTeSe2S polymorphs (computed, from a machine-learned potential, ±7 meV/atom)

A) P3m1, 165.4 Å³ per formula unit, relative energy 18 meV/atom; a = 3.297 Å, c = 35.122 Å
   Te: 3 Mo at 2.68 Å, 6 Te at 3.30 Å
   Mo: 0 to 6 S at 2.43 Å, 0 to 6 Te at 2.68 Å, 0 to 6 Mo at 3.30 Å
   W: 6 Se at 2.53 Å
   Se: 3 W at 2.53 Å
   S: 3 Mo at 2.43 Å

B) P3m1, 168.4 Å³ per formula unit, relative energy 16 meV/atom; a = 3.297 Å, c = 35.776 Å
   Te: 3 Mo at 2.68 Å, 6 Te at 3.30 Å
   Mo: 0 to 6 S at 2.43 Å, 0 to 6 Te at 2.68 Å, 0 to 6 Mo at 3.30 Å
   W: 6 Se at 2.53 Å
   Se: 3 W at 2.53 Å
   S: 3 Mo at 2.43 Å

C) P3m1, 168.2 Å³ per formula unit, relative energy 0 meV/atom; a = 3.296 Å, c = 35.759 Å
   Te: 3 Mo at 2.68 Å, 6 Te at 3.30 Å
   Mo: 0 to 6 Se at 2.52 Å, 0 to 6 Te at 2.68 Å, 0 to 6 Mo at 3.30 Å
   W: 0 to 6 S at 2.44 Å, 0 to 6 Se at 2.53 Å
   Se: 0 to 3 W at 2.53 Å, 0 to 3 Mo at 2.52 Å
   S: 3 W at 2.44 Å

D) P3m1, 165.2 Å³ per formula unit, relative energy 38 meV/atom; a = 3.300 Å, c = 35.019 Å
   Te: 3 W at 2.68 Å, 6 Te at 3.30 Å
   Mo: 0 to 6 S at 2.44 Å, 0 to 6 Se at 2.53 Å
   W: 0 to 6 Se at 2.53 Å, 0 to 6 Te at 2.68 Å, 0 to 6 W at 3.30 Å
   Se: 0 to 3 W at 2.53 Å, 0 to 3 Mo at 2.53 Å
   S: 3 Mo at 2.44 Å

E) P3m1, 163.3 Å³ per formula unit, relative energy 39 meV/atom; a = 3.300 Å, c = 34.618 Å
   Te: 3 W at 2.68 Å, 6 Te at 3.30 Å
   Mo: 0 to 6 Se at 2.52 Å, 0 to 6 S at 2.44 Å
   W: 0 to 6 Se at 2.53 Å, 0 to 6 Te at 2.68 Å, 0 to 6 W at 3.30 Å
   Se: 0 to 3 Mo at 2.52 Å, 0 to 3 W at 2.53 Å
   S: 3 Mo at 2.44 Å

F) P3m1, 166.6 Å³ per formula unit, relative energy 22 meV/atom; a = 3.299 Å, c = 35.349 Å
   Te: 3 W at 2.69 Å, 6 Te at 3.30 Å
   Mo: 6 Se at 2.52 Å
   W: 0 to 6 Te at 2.69 Å, 0 to 6 W at 3.30 Å, 0 to 6 S at 2.44 Å
   Se: 3 Mo at 2.52 Å
   S: 3 W at 2.44 Å